== Task ==
Count the lines further down that hold "Pmma"?

== Data ==
+++
# Relaxed crystal structures (computed, ±0.7 kcal/mol per atom)

### KErP4O12
Space group P2_1 (No. 4), 36 atoms in the conventional cell
Cell: a = 7.182 Å, b = 8.226 Å, c = 7.804 Å, β = 91.69 °
K ×2 at 0.2683 0.8139 0.7203
Er ×2 at 0.2367 0.5021 0.2430
P ×2 at 0.9011 0.5862 0.9035
P ×2 at 0.9980 0.8514 0.3802
P ×2 at 0.6157 0.7483 0.4021
P ×2 at 0.4376 0.8778 0.0958
O ×2 at 0.9145 0.7497 0.8262
O ×2 at 0.9745 0.5577 0.0808
O ×2 at 0.9649 0.9531 0.5336
O ×2 at 0.1684 0.7492 0.3854
O ×2 at 0.9899 0.9601 0.2127
O ×2 at 0.5250 0.5927 0.3531
O ×2 at 0.4641 0.3904 0.7189
O ×2 at 0.3122 0.0362 0.1088
O ×2 at 0.4227 0.4049 0.0374
O ×2 at 0.6801 0.2309 0.9275
O ×2 at 0.3884 0.3041 0.4178
O ×2 at 0.1755 0.2366 0.6574
Volume 230.4 Å³ per formula unit, formation energy -1157 kcal/mol

---

### K2Er2P3O12
Space group P1 (No. 1), 76 atoms in the conventional cell
Cell: a = 10.291 Å, b = 10.350 Å, c = 10.351 Å, α = 88.90 °, β = 88.76 °, γ = 89.64 °
K: neighbours 9 to 13 O at 2.69–3.53 Å
Er: neighbours 6 to 7 O at 2.14–2.57 Å
P: neighbours 4 O at 1.50–1.60 Å
O: neighbours 1 P at 1.50–1.60 Å, 1 to 2 Er at 2.14–2.57 Å, 0 to 3 K at 2.69–3.53 Å
Volume 275.5 Å³ per formula unit, formation energy -1293 kcal/mol

-----

## Relaxed crystal structures (calculated, machine-learned potential, ±6 kJ/mol per atom)

Mn3SnO8
Space group P6_3mc (No. 186), 24 atoms in the conventional cell
Cell: a = 5.685 Å, c = 9.258 Å
Mn ×6 at 0.8324 0.6648 0.7134; neighbours 6 O at 1.90 Å
Sn ×2 at 0.6667 0.3333 0.9924; neighbours 6 O at 2.01–2.11 Å
O ×6 at 0.8410 0.6820 0.1045; neighbours 2 Mn at 1.90 Å, 1 Sn at 2.01 Å
O ×6 at 0.5165 0.4835 0.8299; neighbours 2 Mn at 1.90 Å, 1 Sn at 2.11 Å
O ×2 at 0.6667 0.3333 0.6072; neighbours 3 Mn at 1.91 Å
O ×2 at 0.0000 0.0000 0.8151; neighbours 3 Mn at 1.90 Å
Volume 129.6 Å³ per formula unit, formation energy -2088 kJ/mol
Same arrangement of atoms: Co3WO8, Co3VO8, Co3CrO8, Co3TiO8

Tb3Ir
Space group Pnma (No. 62), 16 atoms in the conventional cell
Cell: a = 7.223 Å, b = 9.249 Å, c = 6.310 Å
Tb ×8 at 0.6766 0.0614 0.8315; neighbours 3 Ir at 2.85–3.22 Å, 11 Tb at 3.49–3.95 Å
Tb ×4 at 0.5341 0.2500 0.3693; neighbours 3 Ir at 2.76–3.83 Å, 12 Tb at 3.50–3.95 Å
Ir ×4 at 0.8827 0.2500 0.5492; neighbours 9 Tb at 2.76–3.83 Å
Volume 105.4 Å³ per formula unit, formation energy -202 kJ/mol

U2Al3Sn3
Space group Pmmm (No. 47), 8 atoms in the conventional cell
Cell: a = 4.387 Å, b = 4.431 Å, c = 8.882 Å
U ×2 at 0.5000 0.0000 0.7526; neighbours 6 Al at 3.11 Å, 6 Sn at 3.12–3.15 Å, 6 U at 4.39–4.49 Å
Al ×2 at 0.0000 0.5000 0.7647; neighbours 6 Sn at 3.03–3.23 Å, 4 U at 3.12 Å
Al ×1 at 0.0000 0.0000 0.0000; neighbours 4 U at 3.11 Å, 4 Sn at 3.12 Å
Sn ×1 at 0.0000 0.0000 0.5000; neighbours 4 Sn at 3.12 Å, 4 U at 3.14 Å, 4 Al at 3.23 Å
Sn ×1 at 0.5000 0.5000 0.0000; neighbours 8 Al at 3.03–3.12 Å, 4 U at 3.12 Å
Sn ×1 at 0.5000 0.5000 0.5000; neighbours 4 Sn at 3.12 Å, 4 U at 3.15 Å, 4 Al at 3.22 Å
Volume 172.7 Å³ per formula unit, formation energy -239 kJ/mol

Rb2Au3Tl
Space group Pmma (No. 51), 12 atoms in the conventional cell
Cell: a = 5.595 Å, b = 6.738 Å, c = 8.991 Å
Rb ×2 at 0.7500 0.5000 0.6336; neighbours 10 Au at 3.50–3.84 Å, 4 Rb at 3.69–4.01 Å, 3 Tl at 3.85–3.94 Å
Rb ×2 at 0.7500 0.0000 0.8749; neighbours 8 Au at 3.44–3.94 Å, 4 Rb at 3.59–4.01 Å, 6 Tl at 3.81–4.41 Å
Tl ×2 at 0.2500 0.5000 0.9282; neighbours 2 Au at 2.73 Å, 2 Tl at 3.08 Å, 9 Rb at 3.81–4.41 Å
Au ×2 at 0.5000 0.0000 0.5000; neighbours 6 Au at 2.78–2.80 Å, 6 Rb at 3.65–3.84 Å
+++

== Answer ==
1